Alongside essential workers, technology has been christened one of humanity’s saviors amid the pandemic.
With the industry’s fortunes soaring, many consumers have found themselves flirting with technologies they once gave the cold shoulder.
According to traditional marketing segmentations within the tech category, early adopters are responsible for the second phase in the process of a technology’s widespread adoption. They enable a product to achieve mass market appeal among the majority before it eventually spreads to the last adopters – the laggards.
As user bases of various software and hardware products have boomed under lockdown, the question is now: what does this mean for the future of tech marketing?
Using our pre and post-COVID data on early adopters, and those later on in the technology uptake lifecycle, we can track the evolution of various trends and highlight the distinctive qualities of those still striving to stay ahead of the adoption curve.
Laggards have made advances – for now.
Through our ongoing, multi-market research covering internet users’ thoughts, motivations, and behaviors, we’ve made detailed profiles of consumers at different stages of the tech adoption process.
Early adopters are those who agree that having the latest technological products is important to them and own devices like smart watches or VR equipment – which are yet to penetrate the wider market.
On the other hand, laggards are indifferent to the latest technological products and generally consider themselves averse to change.

This chart both reinforces the post-COVID tech boom – the logic behind potentially dropping technology adoption segmentations – and puts forward reasons for keeping them.
It’s true that even laggards have been pushed to trial new solutions, with many liking the experience. The growth in laggards wanting to continue using new technologies is also far more significant than among early adopters, a large portion of whom already used these tools pre-pandemic.
Despite their intention, however, our data shows that laggards (who became tech-oriented out of necessity) are less likely to sustain certain behaviors post-outbreak.
For example, though the percentage of early adopters who have been spending longer on apps has increased since April, the opposite is true of laggards.
Companies shouldn’t rely on the tailwinds of lockdown when making future marketing decisions.
Comparing laggards’ intention versus their likelihood of sustaining various activities presents an argument for being conservative when estimating the long-term impact of COVID-19 on the size of a product’s customer base.
Not all of these expanded user bases will be sticking around. Certain technologies may fill a functional need for now, but will see levels of sustained engagement drop over time.
Levels of uptake – and whether they’re sustained – depends on the technology.
Though some purchases have taken flight, others have largely fallen flat; and certain categories are set to benefit from the effects of lockdown more than others.
The recent spike in those planning to buy home exercise equipment can partly be attributed to the likes of digital brands like Peloton, which recently saw its shares rise by 9.6%.
Analyst Heath Terry justified his prediction of 200,000 additional customers in Q4 by citing “an acceleration and steepening of the adoption curve”. Indeed, the company had such success during lockdown that it actually paused its marketing efforts.

But it’s worth remembering that in some cases, offline competition is re-emerging.
The gym, for example, poses an offline threat among those choosing to exercise at home through digital means: around a third of pre-COVID gym-goers say they’ve either returned to these spaces or currently have their memberships on hold.
As more go back, it could cause adoption rates for digitally-led exercise subscriptions to level off.
The consumer adoption curve still holds value; we just have to be aware of it changing.
Other industries show similar frailties. As shown in our latest wave of coronavirus research, around half of consumers are either very or extremely interested in enrolling on online education courses. But, only 14% of global consumers are currently paying to use them each month.
There’s still work to do in convincing consumers these services are worth the expense, which means early adopters will be needed to make their benefits known to a wider audience.
While word-of-mouth may generate more awareness, brands can rely on early adopters to help them convert intention into purchase.
The same is proving true in areas like telehealth, with experts being careful not to describe widespread adoption as an inevitability.
Early adopters will still be relevant in a post-COVID world.
Early adopters are known for playing the unofficial role of brand ambassadors.
Pre-COVID, laggards were 26% more likely than average to discover new brands via word-of-mouth recommendations; while around 8 in 10 early adopters said they regularly informed others about new products.
This is an apt illustration of the relationship between early adopters and laggards. One informs, and the other assimilates. What’s more, we’re seeing a continuation of this pattern post-outbreak, as early adopters persist in driving the online conversation around technology.
While 12% of all internet users post an opinion about tech online each month, this more than doubles among early adopters.

Despite being a small consumer segment, they’re still among the most responsive to tech companies.
Early adopters are more than twice as likely to have provided ideas for a new product or design in the last month.
Foldable phones haven’t entered the mainstream yet, but Samsung’s betting on these devices becoming one of the major pillars of its future. As a means of raising awareness, the brand has publicly called on early adopters to share snippets of their experience with the Galaxy Z Flip.
There’s a reason why Samsung has chosen to target this group, and maintain this aspect of its marketing strategy post-COVID. Those who see technology in pragmatic terms aren’t likely to look beyond the solutions they’ve been pushed to adopt, let alone interact with brands about potential new products.
Therefore, this group’s feedback and critique remains vital for companies looking to refine their product before taking it to a wider market.
From innovation to adoption
In the tech sphere, conventional marketing models will still play a role as the dust settles following widespread lockdowns.
Using this information as a guide, it makes more sense to say that the technology adoption curve has gathered momentum, rather than changed shape altogether.
In the coming months, we’re likely to see marketing strategies within the industry adapt to cater for a broader consumer base. But when it comes to communicating the latest tech trends and trialing upcoming products, early adopters are still the leading actors.
Despite recent acceleration, a widespread uptake of innovative products isn’t something that happens overnight – or by itself. Fortunately, early adopters are still ready and willing to serve as society’s unpaid tech correspondents and contributors.

[To do]
Keep only the lines further down with "COc1ccn".

[Input]
<<<
Tautomers, computed (gas phase, 298.15 K, ±1.5 kJ/mol):

tautomer A: tautomer B, ΔH (A to B) (kJ/mol), ΔG (A to B) (kJ/mol)
COc1cc(S)n[nH]1: COc1cc(S)[nH]n1, -10, -9
COC1=NN=C(S)C1: COc1cc(S)[nH]n1, -49, -50
COC1=NNC(=S)C1: COc1cc(S)[nH]n1, -14, -16
COc1cc(=S)[nH][nH]1: COc1cc(S)[nH]n1, -43, -47
COc1ccn[nH]1: COc1cc[nH]n1, -11, -11
CP(C)c1cc[nH]n1: CP(C)c1ccn[nH]1, -5, -5
>>>

[Result]
COc1ccn[nH]1: COc1cc[nH]n1, -11, -11